Increasing Uncertainty: the Dangers of Relying on Conventional Forces for Nuclear Deterrence - Critique of the Nuclear Posture Review, Global...

U. S. Military, Department of Defense, U. S. Government


In his now-famous Prague speech in 2009 shortly after taking office, President Obama laid out his vision for a world without nuclear weapons. Although he had no timeline for reaching this goal, noting that it might not even occur in his lifetime, part of the pathway to that objective involved reducing the role of nuclear weapons in US national security strategy. The Nuclear Posture Review (NPR), released one year later, further defined and codified his vision for the security of the United States and its allies. Five years later, some of the implications of how this decision affects the US deterrent relationship with both Russia and China are becoming apparent.Arguably, these two are the United States' most important relationships and should serve as the cornerstone of US nuclear deterrence policy. Although Russia and China are not identified as adversaries of the United States, neither are they considered allies. Potential always exists for the relationship to sour, and in the case of Russia, that is exactly what has happened over the past year. The US decision to meet the needs of deterrence by relying less on nuclear weapons and instead developing conventional weapons that can have strategic effects may not have had the intended deterrent effect on Russia and China. Far from encouraging them to reduce the importance of nuclear weapons in their national security strategy, it may have inspired them to rely more on nuclear weapons to meet their security needs. Doing so could create dangerous instability in deterrence relationships.According to the Global Zero US Nuclear Policy Commission, the increased lethality and precision of advanced conventional weapons allow the United States to hold at risk enemy targets that, at one time, were susceptible only to nuclear weapons. Furthermore, the commission observed that these weapons would have a greater deterrent effect because they were more "usable" than nuclear weapons. Moreover, the commission's research showed that a significant number of targets in Russia and China, once vulnerable only to US nuclear weapons, would be threatened by precision conventional forces. Additionally, as US capabilities and investments improve, more targets would become vulnerable to conventional capabilities, enabling the administration to reduce the role of nuclear weapons even further.

# Request
Starting at the line with "2.40", write out the rest of the lines below.

# Material
/*
## Computed conformers (isolated molecules, atoms numbered as in the SMILES, hydrogens last, ±0.4 kJ/mol)

### CC(C)C=C=Cc1ccc(F)cc1

conformer: shape | ΔE (kJ/mol)
- 1: C1-C2-C4-C5 1°; C5-C6-C7-C8 2° | 0.00
- 2: C1-C2-C4-C5 -6°; C5-C6-C7-C8 0° | 0.35
- 3: C1-C2-C4-C5 -4°; C5-C6-C7-C8 -4° | 0.35
- 4: C1-C2-C4-C5 122°; C5-C6-C7-C8 -180° | 1.58

### CC(=O)Oc1cscc1C(F)(F)F

- 1: C1-C2-O4-C5 -178°; C2-O4-C5-C6 4°; C8-C9-C10-F11 119° | 0.00
- 2: C1-C2-O4-C5 176°; C2-O4-C5-C6 114°; C8-C9-C10-F11 152° | 7.87
- 3: C1-C2-O4-C5 -1°; C2-O4-C5-C6 89°; C8-C9-C10-F11 -5° | 22.02

### C[Si](C)(C)CNC(=O)[C@@H](N)CF

- 1: C1-Si2-C5-N6 -178°; Si2-C5-N6-C7 96°; C5-N6-C7-O8 4°; N6-C7-C9-N10 -12°; C7-C9-N10-H26 161° | 0.00
- 2: C1-Si2-C5-N6 57°; Si2-C5-N6-C7 -95°; C5-N6-C7-O8 -5°; N6-C7-C9-N10 15°; C7-C9-N10-H26 -166° | 1.34
- 3: C1-Si2-C5-N6 -179°; Si2-C5-N6-C7 -94°; C5-N6-C7-O8 0°; N6-C7-C9-N10 -14°; C7-C9-N10-H26 160°; hydrogen bond N6-H···N10 2.16 Å | 1.35
- 4: C1-Si2-C5-N6 -56°; Si2-C5-N6-C7 96°; C5-N6-C7-O8 0°; N6-C7-C9-N10 20°; C7-C9-N10-H26 77° | 1.78

### Cc1ccc(CC(=C=O)CN)cc1

- 1: C4-C5-C6-C7 101°; C5-C6-C7-C8 120°; C6-C7-C10-N11 -60°; C7-C10-N11-H23 173° | 0.00
- 2: C4-C5-C6-C7 59°; C5-C6-C7-C8 -126°; C6-C7-C10-N11 58°; C7-C10-N11-H23 -65° | 0.82
- 3: C4-C5-C6-C7 110°; C5-C6-C7-C8 117°; C6-C7-C10-N11 77°; C7-C10-N11-H23 -56° | 0.94
- 4: C4-C5-C6-C7 107°; C5-C6-C7-C8 119°; C6-C7-C10-N11 78°; C7-C10-N11-H23 -58° | 1.05
- 5: C4-C5-C6-C7 108°; C5-C6-C7-C8 119°; C6-C7-C10-N11 90°; C7-C10-N11-H23 -176° | 6.18

### O=C(O)[C@@H]1CN(Br)CCO1

- 1: O1-C2-O3-H11 179°; O1-C2-C4-C5 -53°; C2 on C4 equatorial; Br7 on N6 equatorial; hydrogen bond O3-H···O10 1.91 Å | 0.00
- 2: O1-C2-O3-H11 -1°; O1-C2-C4-C5 126°; C2 on C4 axial; Br7 on N6 equatorial | 3.54
- 3: O1-C2-O3-H11 1°; O1-C2-C4-C5 -47°; C2 on C4 axial; Br7 on N6 equatorial | 6.61
- 4: O1-C2-O3-H11 0°; O1-C2-C4-C5 -28°; C2 on C4 equatorial; Br7 on N6 equatorial | 7.60
- 5: O1-C2-O3-H11 0°; O1-C2-C4-C5 114°; C2 on C4 equatorial; Br7 on N6 equatorial | 7.65

### C/N=C(/CCCl)c1cccs1

- 1: N2-C3-C4-C5 2°; C3-C4-C5-Cl6 180°; N2-C3-C7-C8 42° | 0.00
- 2: N2-C3-C4-C5 -122°; C3-C4-C5-Cl6 60°; N2-C3-C7-C8 52° | 2.40
- 3: N2-C3-C4-C5 49°; C3-C4-C5-Cl6 68°; N2-C3-C7-C8 42° | 3.94
- 4: N2-C3-C4-C5 -125°; C3-C4-C5-Cl6 60°; N2-C3-C7-C8 -118° | 5.34
- 5: N2-C3-C4-C5 -60°; C3-C4-C5-Cl6 -65°; N2-C3-C7-C8 38° | 6.07
*/

# Reply
- 2: N2-C3-C4-C5 -122°; C3-C4-C5-Cl6 60°; N2-C3-C7-C8 52° | 2.40
- 3: N2-C3-C4-C5 49°; C3-C4-C5-Cl6 68°; N2-C3-C7-C8 42° | 3.94
- 4: N2-C3-C4-C5 -125°; C3-C4-C5-Cl6 60°; N2-C3-C7-C8 -118° | 5.34
- 5: N2-C3-C4-C5 -60°; C3-C4-C5-Cl6 -65°; N2-C3-C7-C8 38° | 6.07